[Given]
~~~
# Bond lengths and angles (calculated, gas phase, atoms numbered as in the SMILES, hydrogens last)

## Cc1ccc(CO)c2c1CCO2

bond: length (Å)
C1-C2: 1.501
C2:C3: 1.397
C3:C4: 1.395
C4:C5: 1.393
C5-C6: 1.501
C6-O7: 1.420
C5:C8: 1.387
C8:C9: 1.383
C9-C10: 1.505
C10-C11: 1.535
C11-O12: 1.447
C9:C2: 1.390
O12-C8: 1.370

angle: value (degrees)
C1-C2-C3: 122.0
C1-C2-C9: 120.9
C3-C2-C9: 117.1
C2-C3-C4: 121.4
C3-C4-C5: 121.9
C4-C5-C6: 124.0
C4-C5-C8: 115.5
C6-C5-C8: 120.5
C5-C6-O7: 112.7
C5-C8-C9: 123.7
C5-C8-O12: 123.1
C9-C8-O12: 113.3
C8-C9-C10: 107.9
C8-C9-C2: 120.5

## Cc1ccc(COc2ccccc2CN)nc1Oc1ccccc1

bond: length (Å)
C1-C2: 1.497
C2:C3: 1.384
C3:C4: 1.394
C4:C5: 1.385
C5-C6: 1.512
C6-O7: 1.406
O7-C8: 1.366
C8:C9: 1.389
C9:C10: 1.396
C10:C11: 1.386
C11:C12: 1.395
C12:C13: 1.387
C13-C14: 1.508
C14-N15: 1.464
C5:N16: 1.337
N16:C17: 1.317
C17-O18: 1.361
O18-C19: 1.386
C19:C20: 1.389
C20:C21: 1.389
C21:C22: 1.392
C22:C23: 1.390
C23:C24: 1.391
C17:C2: 1.403
C24:C19: 1.386
C13:C8: 1.403

angle: value (degrees)
C1-C2-C3: 123.5
C1-C2-C17: 120.9
C3-C2-C17: 115.6
C2-C3-C4: 120.3
C3-C4-C5: 118.4
C4-C5-C6: 120.4
C4-C5-N16: 122.6
C6-C5-N16: 117.0
C5-C6-O7: 113.5
C6-O7-C8: 118.2
O7-C8-C9: 124.3
O7-C8-C13: 114.6
C9-C8-C13: 121.1
C8-C9-C10: 119.4

## Cc1ccc(CS(=O)(=O)Nc2cccnc2)cc1

bond: length (Å)
C1-C2: 1.502
C2:C3: 1.393
C3:C4: 1.391
C4:C5: 1.393
C5-C6: 1.499
C6-S7: 1.787
S7=O8: 1.426
S7=O9: 1.425
S7-N10: 1.648
N10-C11: 1.416
C11:C12: 1.391
C12:C13: 1.388
C13:C14: 1.389
C14:N15: 1.336
N15:C16: 1.330
C5:C17: 1.396
C17:C18: 1.388
C18:C2: 1.397
C16:C11: 1.396

angle: value (degrees)
C1-C2-C3: 121.1
C1-C2-C18: 120.7
C3-C2-C18: 118.2
C2-C3-C4: 120.9
C3-C4-C5: 120.6
C4-C5-C6: 119.9
C4-C5-C17: 118.8
C6-C5-C17: 121.3
C5-C6-S7: 113.0
C6-S7-O8: 106.9
C6-S7-O9: 108.7
C6-S7-N10: 105.7
O8-S7-O9: 121.5
O8-S7-N10: 108.1

## Cc1ccc(CS(C)(=O)=O)c(NN)c1N(C)C

bond: length (Å)
C1-C2: 1.505
C2:C3: 1.394
C3:C4: 1.386
C4:C5: 1.392
C5-C6: 1.502
C6-S7: 1.787
S7-C8: 1.763
S7=O9: 1.437
S7=O10: 1.435
C5:C11: 1.402
C11-N12: 1.414
N12-N13: 1.437
C11:C14: 1.411
C14-N15: 1.434
N15-C16: 1.453
N15-C17: 1.455
C14:C2: 1.402

angle: value (degrees)
C1-C2-C3: 118.7
C1-C2-C14: 122.8
C3-C2-C14: 118.5
C2-C3-C4: 121.4
C3-C4-C5: 120.8
C4-C5-C6: 120.1
C4-C5-C11: 118.7
C6-C5-C11: 121.1
C5-C6-S7: 115.1
C6-S7-C8: 105.4
C6-S7-O9: 108.0
C6-S7-O10: 107.2
C8-S7-O9: 107.6
C8-S7-O10: 108.5

## Cc1ccc(CSc2cccc3ccccc23)[nH]1

bond: length (Å)
C1-C2: 1.488
C2:C3: 1.375
C3:C4: 1.423
C4:C5: 1.375
C5-C6: 1.479
C6-S7: 1.840
S7-C8: 1.773
C8:C9: 1.377
C9:C10: 1.411
C10:C11: 1.370
C11:C12: 1.417
C12:C13: 1.418
C13:C14: 1.370
C14:C15: 1.412
C15:C16: 1.371
C16:C17: 1.417
C5:N18: 1.375
N18:C2: 1.370
C17:C8: 1.431
C17:C12: 1.423

angle: value (degrees)
C1-C2-C3: 131.4
C1-C2-N18: 121.5
C3-C2-N18: 107.1
C2-C3-C4: 107.8
C3-C4-C5: 107.5
C4-C5-C6: 131.3
C4-C5-N18: 107.1
C6-C5-N18: 121.5
C5-C6-S7: 115.0
C6-S7-C8: 99.9
S7-C8-C9: 118.6
S7-C8-C17: 121.3
C9-C8-C17: 120.0
C8-C9-C10: 121.1

## Cc1ccc(Cc2[nH]cnc2C(=O)O)c(C(=O)O)c1/C=N\O

bond: length (Å)
C1-C2: 1.504
C2:C3: 1.394
C3:C4: 1.384
C4:C5: 1.395
C5-C6: 1.514
C6-C7: 1.492
C7:N8: 1.366
N8:C9: 1.359
C9:N10: 1.310
N10:C11: 1.379
C11-C12: 1.469
C12=O13: 1.207
C12-O14: 1.340
C5:C15: 1.399
C15-C16: 1.489
C16=O17: 1.212
C16-O18: 1.338
C15:C19: 1.408
C19-C20: 1.480
C20=N21: 1.277
N21-O22: 1.402
C19:C2: 1.400
C11:C7: 1.373

angle: value (degrees)
C1-C2-C3: 120.1
C1-C2-C19: 121.1
C3-C2-C19: 118.7
C2-C3-C4: 121.3
C3-C4-C5: 120.8
C4-C5-C6: 117.4
C4-C5-C15: 118.7
C6-C5-C15: 123.9
~~~

[Exercise]
Copy the lines above from the one with "C5-C6: 1.514" on.

[Solution]
C5-C6: 1.514
C6-C7: 1.492
C7:N8: 1.366
N8:C9: 1.359
C9:N10: 1.310
N10:C11: 1.379
C11-C12: 1.469
C12=O13: 1.207
C12-O14: 1.340
C5:C15: 1.399
C15-C16: 1.489
C16=O17: 1.212
C16-O18: 1.338
C15:C19: 1.408
C19-C20: 1.480
C20=N21: 1.277
N21-O22: 1.402
C19:C2: 1.400
C11:C7: 1.373

angle: value (degrees)
C1-C2-C3: 120.1
C1-C2-C19: 121.1
C3-C2-C19: 118.7
C2-C3-C4: 121.3
C3-C4-C5: 120.8
C4-C5-C6: 117.4
C4-C5-C15: 118.7
C6-C5-C15: 123.9

How to Implement Network Channel Characterization in NS2
To implement the Network Channel Characterization using NS2 that contains changing or improving the simulation models to account for several physical layer features of the communication channel, like path loss, fading, shadowing, and interference. It helps to replicate the real-world conditions more precisely, particularly for wireless networks that the propagation environment considerably effects the performance. You can believe in our experts for top project ideas and topics .
The following is a step-by-step approach to executing network channel characterization in NS2:
Step-by-Step Implementation:
- Install NS2
Make sure that NS2 is installed on the machine. For Ubuntu or Debian-based systems, we can install it using the below command:
sudo apt-get install ns2
Check the installation by running a basic example.
- Understand Channel Models in NS2
NS2 has numerous built-in propagation models, which we can be used or expanded for the channel characterization:
- Free Space Model: A basic model in which the received signal power reductions with the square of the distance.
- Two-Ray Ground Model: A model, which encompasses both line-of-sight and ground-reflected signals.
- Shadowing Model: Accounts for random differences in signal strength because of obstacles.
- Fading Models: Replicates the fast changes in the received signal strength by reason of multipath propagation like Rayleigh, Rician fading.
This models can be setup in the TCL script or expanded in the source code to denote more difficult scenarios.
- Modify or Use Propagation Models
To execute the network channel characterization, we will require to change the existing channel models or make a new ones to emulate the real-world conditions like path loss, fading, shadowing, and interference.
(a) Free-Space Model (Default)
The free-space model supposes no obstacles and direct line-of-sight. It is the basic form of channel characterization:
set opt(prop) Propagation/FreeSpace
(b) Two-Ray Ground Model
The two-ray ground model deliberates both direct and ground-reflected signals then it is more exact for larger distances:
set opt(prop) Propagation/TwoRayGround
(c) Shadowing Model
To append the random variations in the signal strength, we can use the shadowing model. Shadowing model accounts for the signal fluctuations triggered by obstacles among the transmitter and receiver:
set opt(prop) Propagation/Shadowing
$shadowingModel set pathlossExp 3.5 # Set path loss exponent
$shadowingModel set std_db 4.0 # Standard deviation for log-normal shadowing
We can change these characteristics in the and shadowing.h files to replicate numerous shadowing environments.
(d) Fading Models
To mimic small-scale fading triggered by multipath effects, we can launch the Rayleigh or Rician fading. But, NS2 doesn’t directly deliver a fading model, so we will require to execute it in physical layer ( and phy.h files).
- Rayleigh Fading: We can use for non-line-of-sight (NLOS) environments in which the signal is subject to several reflections.
- Rician Fading: We can be used which there is a direct line-of-sight component together with numerous scattered signals.
For Rayleigh fading, we would model the received power using the following command:
double rayleigh_fading = pow(10.0, (gaussian() * std_dev) / 10.0);
receivedPower = rayleigh_fading * originalReceivedPower;
- Enhance SINR Calculations
Signal-to-Interference-plus-Noise Ratio (SINR) is a significant metric for typifying the network channel. In the simulation environment NS2, SINR is measured while packet reception to determine if the packet is appropriately received.
- Modify SINR Calculation: We can alter the recv() function in to combine more channel characteristics like interference from neighbouring nodes, noise, and signal power fluctuations because of fading.
Example in
double interference = calcInterference(); // Calculate interference from nearby nodes
double noise = getNoisePower(); // Add noise power
double sinr = receivedPower / (interference + noise);
This SINR value can use to ascertained packet errors or decide whether to drop or forward a packet.
- Introduce Multi-path Effects
To create the simulation more realistic, we can launch the multi-path effects that the signal travels via several paths to the receiver. Every single path may have a various delay and attenuation.
Example of multi-path propagation:
double multi_path_delay = calcMultiPathDelay();
receivedPower = calcMultiPathAttenuation() * receivedPower;
- Implement Channel Quality Indicator (CQI)
We can execute a Channel Quality Indicator (CQI) to support the protocol layers are know the channel conditions well. These CQI can be a function of SINR and fading values and also can use for adaptive modulation and coding (AMC).
- Compute the SINR and fading.
- Map the values to a CQI range.
- We can use the CQI in the MAC layer to adjust the data rate or transmission power.
Example of CQI calculation in
double cqi = mapSINRToCQI(sinr);
- Modify MAC Layer for Channel-Aware Protocols
To acquire benefits of the channel characterization, we can change the MAC protocols to turn out to be channel-aware. For sample, the AODV routing protocol would create decisions depends on the channel’s SINR or fading levels while selecting routes.
In, which contains channel characterization metrics in the route discovery process:
double linkQuality = calcSINR() + calcFadingEffect();
if (linkQuality > THRESHOLD) {
// Accept the route
- Implement Power Control Based on Channel Conditions
Adaptive power control is other path to improve the network performance. We can modify the transmission power rely on the present channel conditions (SINR, fading, etc.) to make sure that least interference and energy consumption.
By the end of this module, we clearly displayed the step-by-step approach to implementing network channel characterization with some instances in NS2. More details relevant to this content will also be shared.